Throughout history, societies across the globe have revered the wisdom that comes with old age. Cultures, religions, and philosophies have long acknowledged the value of the elderly, seeing them as custodians of knowledge and experience. This article explores a collection of proverbs and quotations about old age and wisdom from different cultures, highlighting the universal respect for the insights of the aged.
African Proverbs
- “When an old man dies, a library burns to the ground.” — African ProverbThis proverb emphasizes the immense knowledge and experience that elderly individuals hold. Their life stories, lessons, and wisdom are invaluable resources that, if lost, are irreplaceable.
Chinese Proverbs
- “To know the road ahead, ask those coming back.” — Chinese ProverbThis saying suggests that those who have already experienced life’s journey can provide guidance and foresight to others.
- “An elderly person at home is like a living golden treasure.” — Chinese ProverbReflecting the high esteem for elders, this proverb likens them to precious assets within the family.
Biblical Quotations
- “Gray hair is a crown of splendor; it is attained in the way of righteousness.” — Proverbs 16:31 (NIV)In the Bible, old age is often associated with honor and virtue, symbolized by gray hair as a sign of a life well-lived.
- “Is not wisdom found among the aged? Does not long life bring understanding?” — Job 12:12 (NIV)This passage reinforces the belief that wisdom is a product of age and experience.
English Proverbs
- “With age comes wisdom.” — English ProverbA straightforward acknowledgment that experience over time leads to greater understanding.
Malay Proverbs
- “Old ginger is spicier.” — Malay ProverbAn analogy suggesting that people become more potent and sharp with age, much like how ginger intensifies over time.
Irish Proverbs
- “Youth does not last forever; enjoy it while you can.” — Irish ProverbThis saying acknowledges the fleeting nature of youth and subtly implies the value and acceptance of aging.
/*
Lowest-energy products of mixtures of solids, 0 K (computed, machine-learned potential)

BeI2 + Bi: no products of lower energy found

GaI3 + TaI5: no products of lower energy found

PrN + Mg3N2: no products of lower energy found

---

HgI2 + Sr -> Hg + SrI2
Formation energies (kcal/mol): HgI2 -25; Sr 0; Hg 0; SrI2 -136.
ΔE = 1×(0) + 1×(-136) − 1×(-25) − 1×(0) = -111 ± 1.8 kcal/mol

PrI3 + 3 K -> Pr + 3 KI
Formation energies (kcal/mol): PrI3 -142.24; K 0.00; Pr 0.00; KI -78.57.
ΔE = 1×(0.00) + 3×(-78.57) − 1×(-142.24) − 3×(0.00) ≈ -93 ± 3 kcal/mol

Gd2Te3 + Cd: no products of lower energy found

CuTe + PdTe2: no products of lower energy found

---

SnSe2 + PuSe2: no products of lower energy found
RhBr3 + TmBr3: no products of lower energy found
Ho2O3 + Co: no products of lower energy found
3 ReCl4 + 4 Tb ⟶ 3 Re + 4 TbCl3   -723 ± 9 kcal/mol
3 Nb2O5 + 5 Cs ⟶ Nb + 5 CsNbO3   -195 ± 12 kcal/mol
CuCl2 + PrCl3: no products of lower energy found

---

SbF3 + Ru: no products of lower energy found

BaCl2 + MnCl2: no products of lower energy found

TmBr3 + PbBr2: no products of lower energy found

RuTe2 + Pt: no products of lower energy found
*/
Arabic Proverbs
- “Ask the experienced rather than the learned.” — Arabic ProverbSuggesting that practical experience, often gained with age, is more valuable than theoretical knowledge.
Confucian Wisdom
- “Respect the old and cherish the young. Even insects know how to protect their own eggs.” — ConfuciusConfucian teachings emphasize respect for elders as a fundamental societal value, promoting harmony and continuity.
African-American Proverbs
- “Old birds are not caught with chaff.” — ProverbMeaning that experienced people are not easily deceived, as they have learned from life’s lessons.
More Quotes
Original Quote | English Translation | Culture/Origin |
“The older the fiddle, the sweeter the tune.” | Irish Proverb | |
“年寄りの知恵” (Toshiyori no chie) | “The wisdom of the elderly.” | Japanese |
“Old wood best to burn, old wine to drink, old friends to trust, and old authors to read.” | English Proverb | |
“Más vale saber que tener.” | “Knowledge is better than wealth.” | Spanish Proverb |
“Старый друг лучше новых двух.” | “An old friend is better than two new ones.” | Russian Proverb |
“Age wrinkles the body; quitting wrinkles the soul.” | Douglas MacArthur | |
“An old ox plows a straight furrow.” | Dutch Proverb | |
“老马识途” (Lǎo mǎ shí tú) | “An old horse knows the way.” | Chinese Proverb |
“He who has elders in his house is like one who owns a treasure.” | African Proverb | |
“Vieux amis et vieux vins sont les meilleurs.” | “Old friends and old wines are the best.” | French Proverb |
“Age is honorable and youth is noble.” | Irish Proverb | |
“Wisdom does not come overnight.” | Somali Proverb | |
“歳月人を待たず” (Saigetsu hito o matazu) | “Time and tide wait for no man.” | Japanese Proverb |
“The evening crowns the day.” | Latin Proverb | |
“Quando a gente envelhece, tudo fica longe.” | “When we get old, everything becomes distant.” | Brazilian Proverb |
“Old age is the crown of life.” | German Proverb | |
“लाठी के सहारे चलना पड़ता है।” | “One has to walk with a stick in old age.” | Hindi Proverb |
“Old foxes need no tutors.” | German Proverb | |
“As the old cock crows, so does the young.” | Scottish Proverb | |
“Quando cessa la giovinezza, inizia la saggezza.” | “When youth ends, wisdom begins.” | Italian Proverb |
“An old lion still has teeth.” | African Proverb | |
(a table of results from elsewhere)
## Crystal structures (computed, machine-learned potential, ±3 kJ/mol per atom)

### LiCrV2O6
Space group P1 (No. 1), 20 atoms in the conventional cell
Cell: a = 4.913 Å, b = 4.942 Å, c = 9.425 Å, α = 90.04 °, β = 104.81 °, γ = 119.60 °
Li ×1 at 0.2862 0.1469 0.4308; neighbours 6 O at 1.97–2.26 Å
Li ×1 at 0.2742 0.6392 0.9285; neighbours 6 O at 1.93–2.29 Å
V ×1 at 0.0023 0.4993 0.5066; neighbours 6 O at 1.78–2.14 Å, 1 Cr at 2.72 Å
V ×1 at 0.0251 0.0241 0.0074; neighbours 6 O at 1.73–2.23 Å, 1 Cr at 2.74 Å
V ×1 at 0.4883 0.2464 0.7490; neighbours 6 O at 1.76–2.11 Å
V ×1 at 0.5098 0.7678 0.2484; neighbours 6 O at 1.77–2.14 Å
Cr ×1 at 0.8112 0.4039 0.2049; neighbours 6 O at 1.94–2.01 Å, 1 V at 2.72 Å
Cr ×1 at 0.8011 0.8995 0.7036; neighbours 6 O at 1.94–2.01 Å, 1 V at 2.74 Å
O ×1 at 0.3916 0.8831 0.6065; neighbours 2 V at 1.91–2.02 Å, 1 Cr at 1.95 Å, 1 Li at 2.22 Å
O ×1 at 0.3838 0.3638 0.1036; neighbours 2 V at 1.73–2.14 Å, 1 Cr at 1.98 Å, 1 Li at 2.27 Å
O ×1 at 0.7424 0.5162 0.6031; neighbours 2 V at 1.78–2.11 Å, 1 Cr at 1.97 Å, 1 Li at 2.26 Å
O ×1 at 0.7322 0.0148 0.1058; neighbours 2 V at 1.88–1.98 Å, 1 Cr at 1.95 Å, 1 Li at 2.29 Å
O ×1 at 0.0933 0.2139 0.6055; neighbours 2 V at 1.86–1.99 Å, 1 Cr at 1.95 Å, 1 Li at 2.20 Å
O ×1 at 0.1033 0.7152 0.1062; neighbours 2 V at 1.93–1.99 Å, 1 Cr at 1.95 Å, 1 Li at 2.16 Å
O ×1 at 0.8627 0.2157 0.8511; neighbours 2 V at 1.92–1.96 Å, 1 Cr at 1.94 Å, 1 Li at 2.02 Å
O ×1 at 0.8524 0.7386 0.3442; neighbours 2 V at 1.77–2.14 Å, 1 Cr at 2.01 Å, 1 Li at 2.03 Å
O ×1 at 0.2072 0.9670 0.8480; neighbours 2 V at 1.86–2.02 Å, 1 Li at 1.93 Å, 1 Cr at 1.97 Å
O ×1 at 0.2108 0.4918 0.3535; neighbours 1 Cr at 1.94 Å, 2 V at 1.94–1.98 Å, 1 Li at 2.01 Å
O ×1 at 0.6071 0.6100 0.8457; neighbours 2 V at 1.76–2.23 Å, 1 Cr at 2.01 Å, 1 Li at 2.05 Å
O ×1 at 0.6150 0.1427 0.3495; neighbours 2 V at 1.85–2.04 Å, 1 Li at 1.97 Å, 1 Cr at 1.97 Å
Volume 95.1 Å³ per formula unit, formation energy -2340 kJ/mol

### Li4Cr3V5O16
Space group Cm (No. 8), 56 atoms in the conventional cell
Cell: a = 9.879 Å, b = 5.822 Å, c = 9.380 Å, β = 91.02 °
Li ×2 at 0.8349 0.5000 0.8960; neighbours 4 O at 1.92–1.94 Å
Li ×2 at 0.4957 0.5000 0.9966; neighbours 4 O at 1.73–1.93 Å
Li ×2 at 0.5045 0.5000 0.4932; neighbours 4 O at 1.76–1.94 Å
Li ×2 at 0.1656 0.5000 0.3938; neighbours 4 O at 1.91–1.95 Å
V ×4 at 0.0925 0.7474 0.7155; neighbours 6 O at 1.85–2.01 Å
V ×2 at 0.8387 0.5000 0.4863; neighbours 6 O at 1.99–2.04 Å
V ×2 at 0.6703 0.5000 0.2190; neighbours 6 O at 1.84–2.08 Å
V ×2 at 0.1605 0.5000 0.9948; neighbours 6 O at 1.84–2.12 Å
Cr ×4 at 0.9115 0.7421 0.2122; neighbours 6 O at 1.94–2.06 Å
Cr ×2 at 0.3354 0.5000 0.7126; neighbours 6 O at 1.93–2.00 Å
O ×4 at 0.9292 0.7514 0.6047; neighbours 2 V at 1.90–2.03 Å, 1 Li at 1.94 Å, 1 Cr at 2.00 Å
O ×2 at 0.9794 0.5000 0.3368; neighbours 1 Li at 1.91 Å, 2 Cr at 1.94 Å, 1 V at 1.99 Å
O ×2 at 0.8181 0.5000 0.1017; neighbours 1 V at 1.84 Å, 1 Li at 1.94 Å, 2 Cr at 1.97 Å
O ×2 at 0.5009 0.5000 0.3053; neighbours 1 Li at 1.76 Å, 1 V at 1.87 Å, 2 Cr at 1.94 Å
O ×2 at 0.5076 0.5000 0.8125; neighbours 1 Li at 1.73 Å, 1 Cr at 1.93 Å, 2 V at 1.93 Å
O ×4 at 0.7547 0.7202 0.3406; neighbours 2 V at 1.90–2.04 Å, 1 Li at 1.92 Å, 1 Cr at 1.98 Å
O ×2 at 0.3238 0.5000 0.0920; neighbours 1 V at 1.84 Å, 1 Li at 1.93 Å, 2 Cr at 2.06 Å
O ×2 at 0.6709 0.5000 0.6049; neighbours 1 Li at 1.93 Å, 3 V at 1.97–2.01 Å
O ×4 at 0.2396 0.7228 0.8387; neighbours 2 V at 1.85–2.12 Å, 1 Li at 1.94 Å, 1 Cr at 2.00 Å
-- end --
“Old age is a hundred headaches.” | Greek Proverb | |
“Senectus ipsa est morbus.” | “Old age itself is a disease.” | Latin Proverb |
“La experiencia es madre de la ciencia.” | “Experience is the mother of science.” | Spanish Proverb |
“Old age is not a burden, but a privilege.” | English Saying | |
“Με τα χρόνια έρχεται η σοφία.” | “With the years comes wisdom.” | Greek Proverb |
“An old broom knows the dirty corners best.” | Jamaican Proverb | |
“老人の言葉は神の言葉” (Rōjin no kotoba wa kami no kotoba) | “The words of the elderly are the words of the gods.” | Japanese Proverb |
“Wisdom comes with winters.” | Oscar Wilde | |
“You can’t put an old head on young shoulders.” | Australian Proverb | |
“The eyes of the elderly see more than the ears of the young hear.” | Native American Proverb | |
“Stari vuk dlaku menja, ćud nikada.” | “An old wolf changes his fur but not his nature.” | Serbian Proverb |
“Old age is not as honorable as death, but most people want it.” | Crow Native American Proverb | |
“An old banana leaf was once young and green.” | Nigerian Proverb | |
“Moss doesn’t cling to a rolling stone, but it enriches a stationary one.” | African Proverb | |
“An elderly person is a treasure of stories.” | Turkish Proverb | |
“As the tree grows, so shall it bear fruit.” | Filipino Proverb | |
“Der Apfel fällt nicht weit vom Stamm.” | “The apple doesn’t fall far from the tree.” | German Proverb |
“Age is a high price to pay for maturity.” | Tom Stoppard | |
“岁月不饶人” (Suìyuè bù ráo rén) | “Time and tide wait for no man.” | Chinese Proverb |
“An old cat likes young mice.” | English Proverb | |
“De ouderdom komt met gebreken.” | “Old age comes with infirmities.” | Dutch Proverb |
“An old friend met in a far country is like rain after a drought.” | Chinese Proverb | |
“The old horse will know the way.” | Japanese Proverb | |
“He who plants a garden plants happiness.” | Chinese Proverb | |
____________
## Crystal structures (computed, from a machine-learned potential, ±0.05 eV/atom)

### Mg5Pb
Space group R32 (No. 155), 18 atoms in the conventional cell
Cell: a = 5.552 Å, c = 15.727 Å
Mg ×9 at 0.6643 0.9976 0.6667
Mg ×6 at 0.3333 0.6667 0.4978
Pb ×3 at 0.0000 0.0000 0.5000
Volume 140.0 Å³ per formula unit, formation energy -0.028 eV/atom
Same arrangement of atoms: Mg5Hg, Mg5Sn, Mg5Ce, Mg5Ti

### Li10Sc9FeSi20O60
Space group C2 (No. 5), 200 atoms in the conventional cell
Cell: a = 20.148 Å, b = 8.925 Å, c = 12.589 Å, β = 106.83 °
Li ×2 at 0.5000 0.6958 0.0000
Li ×4 at 0.3997 0.2031 0.0998
Li ×4 at 0.3003 0.6980 0.2013
Li ×4 at 0.1992 0.2027 0.3011
Li ×4 at 0.0987 0.6965 0.4018
Li ×2 at 0.5000 0.7091 0.5000
Sc ×2 at 0.5000 0.3446 0.0000
Sc ×4 at 0.4003 0.5552 0.1014
Sc ×4 at 0.2997 0.3449 0.2003
Sc ×4 at 0.1998 0.5559 0.3005
Sc ×4 at 0.0990 0.3468 0.4013
Fe ×2 at 0.5000 0.0567 0.5000
Si ×4 at 0.2346 0.5375 0.9658
Si ×4 at 0.1342 0.3633 0.0651
Si ×4 at 0.1657 0.8641 0.1348
Si ×4 at 0.0654 0.0343 0.2367
Si ×4 at 0.5343 0.0368 0.1654
Si ×4 at 0.4346 0.8645 0.2663
Si ×4 at 0.4651 0.3586 0.3368
Si ×4 at 0.3357 0.0378 0.3651
Si ×4 at 0.3657 0.5371 0.4351
Si ×4 at 0.2349 0.8643 0.4653
O ×4 at 0.1689 0.4387 0.9761
O ×4 at 0.1058 0.8672 0.0152
O ×4 at 0.1048 0.2012 0.0219
O ×4 at 0.0688 0.4626 0.0757
O ×4 at 0.2944 0.2001 0.0764
O ×4 at 0.2944 0.5340 0.0856
O ×4 at 0.2311 0.9630 0.1239
O ×4 at 0.1948 0.7016 0.1772
O ×4 at 0.5059 0.5319 0.1165
O ×4 at 0.1937 0.3660 0.1852
O ×4 at 0.5049 0.1990 0.1232
O ×4 at 0.1320 0.9397 0.2249
O ×4 at 0.4691 0.9369 0.1759
O ×4 at 0.0930 0.1975 0.2797
O ×4 at 0.4059 0.3644 0.2165
O ×4 at 0.0939 0.5341 0.2853
O ×4 at 0.4064 0.7006 0.2253
O ×4 at 0.3682 0.9629 0.2735
O ×4 at 0.3058 0.5338 0.3154
O ×4 at 0.3054 0.1997 0.3240
O ×4 at 0.5320 0.4529 0.3254
O ×4 at 0.2708 0.9372 0.3769
O ×4 at 0.2052 0.3671 0.4150
O ×4 at 0.2045 0.7026 0.4233
O ×4 at 0.4932 0.1949 0.3802
O ×4 at 0.4936 0.8713 0.3868
O ×4 at 0.4306 0.4349 0.4257
O ×4 at 0.1701 0.9663 0.4754
O ×4 at 0.1030 0.5346 0.5162
O ×4 at 0.1042 0.1991 0.5235
Volume 1083.4 Å³ per formula unit, formation energy -3.261 eV/atom

### Ba2LaVO6
Space group Fm-3m (No. 225), 40 atoms in the conventional cell
Cell: a = 8.441 Å
Ba ×8 at 0.7500 0.7500 0.7500
La ×4 at 0.0000 0.5000 0.0000
V ×4 at 0.0000 0.0000 0.0000
O ×24 at 0.2769 0.0000 0.5000
Volume 150.3 Å³ per formula unit, formation energy -3.067 eV/atom
Same arrangement of atoms: Na2LiYF6, Rb2InGaF6, K2HgScF6, Cs2TlScF6
____________
(end of the data)
“Le vieux éléphant sait où trouver de l’eau.” | “The old elephant knows where to find water.” | African Proverb |
These proverbs and quotations illustrate a spectrum of perspectives on old age and wisdom. While many cultures honor the elderly for their experience and knowledge, others recognize the challenges that come with aging. Across different societies and religions, elders are often seen as guides, offering invaluable insights to younger generations.
Despite cultural differences, the reverence for wisdom and age is a common thread in human society. These sayings remind us of the enduring value of experience and the importance of honoring those who have walked the path before us. By listening to and learning from our elders, we not only pay respect but also enrich our own lives with their accumulated insights.